The Senate Judiciary Committee held its first of three hearings today, June 4, 2019, on proposed amendments to sections 101 and 112 of the patent code. The proposed change would allow patentability for “any invention or discovery that provides specific and practical utility in any field of technology through human intervention.” And it would reverse the current judicial trend limiting the scope of patentable subject matter, specifically stating that “[n]o implicit or other judicially created exceptions to subject matter eligibility, including ‘abstract ideas,’ ‘laws of nature,’ or ‘natural phenomena,’ shall be used to determine patent eligibility under section 101, and all cases establishing or interpreting those exceptions to eligibility are hereby abrogated.”
What follows is a data listing that someone left in the page.
~~~
**Reaction thermochemistry (calculated, gas phase, 298.15 K, ±4 kJ/mol)**

reaction: type; reaction enthalpy (kJ/mol)
- COc1[nH]c(Cl)cc1C(O)(c1ncn[nH]1)C(F)F + Cl (hydrogen chloride) -> COc1[nH]ccc1C(O)(c1ncn[nH]1)C(F)F + ClCl (chlorine): reverse of the chlorination of the aromatic ring; 111
- C[Si](C)(COCC(F)(F)F)C1CCS(=O)C(C(N)=O)C1 + O (water) -> C[Si](C)(COCC(F)(F)F)C1CCSC(C(N)=O)C1 + OO (hydrogen peroxide): reverse of the oxidation of the sulfur atom with hydrogen peroxide; 224

* * *

**Isomers (computed, gas phase, 298.15 K, ±0.9 kJ/mol)**

**C15H17FO**

isomer: relative enthalpy (kJ/mol)
C=C[C@@H](O/C=C/c1ccc(F)cc1)C1CCC1: 6
C=C[C@@H](O/C=C\c1ccc(F)cc1)C1CCC1: 0

**C5H6BrNO**

CC#C/C(CBr)=N/O: 6
CC#C/C(CBr)=N\O: 0

* * *

Conformers, calculated (isolated molecules, atoms numbered as in the SMILES, hydrogens last, ±0.4 kJ/mol)

**NC(=O)CO[SiH3]**

| conformer | shape | relative energy (kJ/mol) |
| --- | --- | --- |
| 1 | H7-N1-C2-O3 0°; N1-C2-C4-O5 1°; C2-C4-O5-Si6 -179° | 0.00 |
| 2 | H7-N1-C2-O3 -1°; N1-C2-C4-O5 0°; C2-C4-O5-Si6 170° | 0.10 |
| 3 | H7-N1-C2-O3 -2°; N1-C2-C4-O5 -164°; C2-C4-O5-Si6 -42° | 7.67 |
| 4 | H7-N1-C2-O3 166°; N1-C2-C4-O5 167°; C2-C4-O5-Si6 171° | 24.86 |

13
NC(=O)CO[SiH3] conformer 1, 0.00 kJ/mol
N 1.559 -1.505 0.367
C 0.231 -1.725 0.304
O -0.300 -2.809 0.445
C -0.617 -0.495 0.038
O 0.178 0.668 -0.111
Si -0.513 2.133 -0.393
H 2.169 -2.282 0.534
H 1.918 -0.579 0.234
H -1.311 -0.395 0.876
H -1.198 -0.693 -0.865
H 0.598 3.080 -0.553
H -1.375 2.522 0.740
H -1.338 2.079 -1.616

13
NC(=O)CO[SiH3] conformer 2, 0.10 kJ/mol
N 0.578 1.059 -1.828
C -0.680 0.795 -1.421
O -1.686 1.160 -1.996
C -0.788 -0.018 -0.144
O 0.487 -0.345 0.379
Si 0.646 -1.005 1.877
H 0.713 1.577 -2.675
H 1.355 0.702 -1.306
H -1.369 0.576 0.565
H -1.357 -0.919 -0.381
H 0.030 -0.120 2.884
H 2.089 -1.143 2.107
H -0.020 -2.321 1.939

13
NC(=O)CO[SiH3] conformer 3, 7.67 kJ/mol
N 1.516 1.141 1.393
C 0.663 0.311 0.751
O 0.526 -0.863 1.034
C -0.099 0.917 -0.414
O -1.187 0.137 -0.784
Si -1.234 -1.513 -0.911
H 2.046 0.781 2.166
H 1.527 2.125 1.210
H 0.608 1.030 -1.244
H -0.459 1.913 -0.149
H 0.043 -2.058 -1.408
H -1.684 -2.204 0.304
H -2.265 -1.718 -1.948

13
NC(=O)CO[SiH3] conformer 4, 24.86 kJ/mol
N -0.337 -0.063 2.573
C 0.133 -0.658 1.438
O 0.680 -1.734 1.431
C -0.173 0.137 0.174
O 0.580 -0.354 -0.895
Si 0.316 0.147 -2.432
H -0.589 0.907 2.582
H -0.120 -0.504 3.448
H 0.041 1.196 0.353
H -1.249 0.043 -0.017
H 0.598 1.592 -2.562
H -1.097 -0.076 -2.803
H 1.216 -0.631 -3.291

**COC/C=C(/C1CC1)C(C)(C)C**

| conformer | shape | relative energy (kJ/mol) |
| --- | --- | --- |
| 1 | C1-O2-C3-C4 -178°; O2-C3-C4-C5 -153°; C4-C5-C6-C7 -25°; C4-C5-C9-C10 -166° | 0.00 |
| 2 | C1-O2-C3-C4 -72°; O2-C3-C4-C5 143°; C4-C5-C6-C7 26°; C4-C5-C9-C10 51° | 0.52 |
| 3 | C1-O2-C3-C4 72°; O2-C3-C4-C5 -142°; C4-C5-C6-C7 95°; C4-C5-C9-C10 -176° | 2.49 |
| 4 | C1-O2-C3-C4 66°; O2-C3-C4-C5 58°; C4-C5-C6-C7 27°; C4-C5-C9-C10 32° | 2.91 |
| 5 | C1-O2-C3-C4 176°; O2-C3-C4-C5 101°; C4-C5-C6-C7 -97°; C4-C5-C9-C10 74° | 3.28 |

**CC[C@@]1(Cl)CC[C@@]2([C@H](N)O)NC[C@@](C)(S(C)(=O)=O)[C@@H]2C1**

| conformer | shape | relative energy (kJ/mol) |
| --- | --- | --- |
| 1 | C1-C2-C3-Cl4 -180°; C6-C7-C8-N9 -174°; C7-C8-N9-H31 -73°; C7-C8-O10-H33 47°; C12-C13-S15-C16 -73° | 0.00 |
| 2 | C1-C2-C3-Cl4 -65°; C6-C7-C8-N9 59°; C7-C8-N9-H31 163°; C7-C8-O10-H33 -177°; C12-C13-S15-C16 56°; C2 on C3 axial; Cl4 on C3 equatorial; C8 on C7 axial; N11 on C7 equatorial; C13 on C19 equatorial | 4.10 |
~~~
(end of the data)

opening the first day of hearings on a
proposed change to the patent eligibility law
A copy of the proposed changes to the law are available here.
Over three days, the Committee will hear testimony from 45 witnesses. This is high-level summary of today’s testimony and arguments on the proposed language and policy.
With regard to the text of the proposal, witnesses tended to focus attention on the term “field of technology” in the amendments, noting that the statutory construction on this term will greatly determine how the changes would affect the patent system. Witnesses suggested that any proposed bill should include more language to establish a high degree of clarity defining the scope of patentable subject matter. And it was noted that the proposed text removes any requirement for an invention to be “new” from section 101, so that this requirement can be properly considered in other sections of the code.
From a policy perspective, many witnesses argued for the proposed text. They noted that abrogating court decisions on patentable subject matter will promote innovation by reducing uncertainty because the existing framework is unpredictable with courts refusing to provide sufficient clarity on their previous decisions. And generally, they argued for a stronger patent system, so inventors and investors will develop technology in the United States rather than in foreign jurisdictions.
Fewer witnesses argued against the proposed amendments. They focused primarily on patent trolls and high patent litigation costs, noting that the current post-Alice 101 law allows for many patents to be found invalid as a matter of law at a very early stage in litigation. A broader scope of eligible subject matter would generally increase the cost of finding a patent invalid in a lawsuit.
The proposed amendment to section 112 would affect the scope of functional claim language. Here, there was less agreement among the witnesses. Chairman Tillis summed it up saying, “When I look around the table, there are people who generally agree with the direction of the legislation but then when we get into the finer points, particularly on the 112 proposal, there’s one person speaking in the affirmative for change, then there’s somebody else shaking their head not sure. I think what that means is that we have more work to do.”
Video of the hearing along with a complete list of witnesses and their prepared remarks can be found here.